According to world-wide outlets, that as of last Friday, South Korea’s Chosun Ilbo newspaper‘s reports of Kim Hyok Chol, North Korea’s nuclear envoy in Hanoi, had been executed, along with four diplomats involved in talks with the US may be based on evidence coming from defections from the North.

Kim Jong-un’s regime had accused his negotiators of “colluding with American officials and betraying the leader,” according to these multiple reports, which cited recently unnamed defectors as the sources of such information.

US and South Korean authorities are looking into a report that North Korea has executed several members of its nuclear negotiating team as a consequence of the no-deal outcome at February’s nuclear summit with Trump in Vietnam.

If confirmed, the removal of the nuclear negotiators would mark the most high-profile purge in the North Korean regime since 2013, when Kim Jong-un executed his uncle, who had wielded considerable economic and political clout.

We ALL can relate to family disagreements, right?

Talk about disarmament talks getting bogged down…

The verbal dance by Trump will be worth the price of admission, aunts and uncles.


Tariffs mean we, the US consumers, get to pay more…

Won’t that be fun

Let alone what it will do over time to our base-line economy.

The “stable genius” residing at 1600 Pennsylvania Avenue announced yesterday that as of June 10th, he will hit Mexico with a 5% tariff on ALL imported goods from that country.

A tax that would “gradually increase” until the flow of undocumented immigrants across the border stopped.

Trump persists in the falsehood that tariffs are paid by America’s trading partners.

As I’ve repeatedly said, before, this moron NEVER attended a class on anything, especially ECON 101.

Daddy T bought buildings and ‘silence.’

The truth is that Mexico would NO more pay these tariffs than it is paying for the construction of a “beautiful” border wall.

The evidence is clear: Donnie’s tariffs are/will be taxes being paid by Americans

Mexico would most likely respond by imposing retaliatory tariffs, which is especially bad news for the probable targets: American farmers.

In a statement, The Weave said that tariffs would be raised to 10%  on July 1st “if the crisis persists,” and then by an additional 5% each month for three months.

They would remain at 25% until Mexico acted.

As the market opened, a few moments ago, it was down 311 points.


Crop, pork and beef prices are vaulting higher as massive disruption on US farms raises concerns about the size and quality of this year’s harvest and meat distribution(s).

Trade war tariffs with China?


But, the Prairie is under water, with much, much more in the forecasts through mid-June.

Inclement weather put farmers/ranchers well behind in their planting/processing schedules and raised worries that swaths of farmland wouldn’t be sown at ALL.

Soil run-offs…

Silos destroyed or leveled…

Meat processing plants wiped out completely…

Most of this month, Jack and Jill Q. Citizen have been told by the US Department of Agriculture that farmers had planted a fraction of what they have typically done by this time of year.

NOT good, aunts and uncles…

Over the past five years, US farmers had planted 90% of their corn crop on average by this point in the growing season.

This year, that figure has dropped to 58%, the Department of Agriculture said yesterday.

The worry isn’t only that the US harvest is smaller than normal, but that its quality could suffer because the weather is forcing farmers to plant crops late. Plus, there’s the risk of infection in damp conditions.

Hug a farmer and/or rancher today!!!



Once again, it’s the same old horse crap, we ALL endure, day-after-day, from this sick imbecile.

The Wall Street Journal reported last night that the White House wanted the Navy to move “out of sight” the warship USS John S. McCain ahead of Trump’s recent visit to Japan.

Cadet Bone Spurs claimed knew nothing ??!!? about White House efforts, this morning, while yelling at reporters, on his way to Colorado for the commencement at the Air Force Academy [sinful!], to hide a Navy destroyer named in part after the late Senator John McCain [as well as his grandfather and father] during Trump’s state visit to Japan earlier this week.

But, he said, whoever made the request was “well meaning” because the person or people knew Trump did NOT like McCain.

Just roll that around in your mind.

What a sick puppy this turd is…

Nine months after the senator’s burial, and this 5-time deferment sissy is still whimpering!

Watch/listen to this cretin…

According to the reporting of the WSJ, in a May 15th email to US Navy and Air Force officials, a US Indo-Pacific Command official outlined plans for the president’s arrival that he said had resulted from conversations between the White House Military Office and the Seventh Fleet of the US Navy.

In addition to instructions for the proper landing areas for helicopters and preparation for the USS Wasp – where the president was scheduled to speak – the official issued a third directive: “USS John McCain needs to be out of sight.”

My fellow citizens, there are two words that Trump will NEVER comprehend: SERVICE and SACRIFICE

“The Report is My Testimony”

Bobby doesn’t color outside the lines!!!

Late this morning, in his first, and only, public characterization of his two-year-long investigation of Russia’s interference in the ’16 presidential election, special counsel Bobby Mueller declined to clear !!! Donald John Trump of obstruction of justice.

During today’s announcement, Mueller also resigned from his tenure at the Department of Justice.

“If we had had confidence that the president clearly did not commit a crime, we would have said so,” Mueller said, reading from prepared notes behind a lectern at the Justice Department. “We did not, however, make a determination as to whether the president did commit a crime.”

We should NOT expect Mueller to do the work of Congress.

With that being said, it is stating the obvious that Congress is now, and has been, in current state of partisan flux.

Big and tough decisions require a-d-u-l-t-s!!!!!!!!!!!!!!!!!!!!!!!!!!!!!!!!!!!! 

What I fear most, at this juncture, is Mueller’s Report, and today’s comments, places the matter front-and-center on the doorstep of Congress.

Which I believe will only add to the political theater and help our legislators do what they want; delay; create a series of chaotic hearings; thus, putting off ALL critical matters until the 2020 electionor later.

Once again, I commend to ALL of you…read the Mueller Report.


Time to pay attention, aunts and uncles.

Yesterday, Huawei, the world’s largest maker of telecommunications equipment, filed a motion in Texas federal court seeking summary judgment in its legal challenge to a defense-policy measure which limits federal spending on products from the Shenzhen-based company.

Huawei filed the suit, which challenges the law on constitutional grounds, in March.

It would appear, they are asking a judge to quickly rule in its favor in its legal challenge to overturn a law that restricts its business in the US, saying American officials have failed to provide evidence !??!!? that the Chinese tech giant poses a security threat.

A spokesman for the US Department of Justice, which is representing the American side in the case, declined to comment.

A hearing on the motion is set for September 19th.

The National Defense Authorization Act for 2019, signed by the 45th president last year, put new limits on federal dollars going to Huawei and Chinese rival ZTE Corp.

It also barred federal agencies from buying equipment that uses gear from those Chinese companies.

Huawei’s lawsuit argues that the law is an unconstitutional “bill of attainder” that illegally finds a person or entity guilty of a crime via an act of legislation.

Don’t change the channel on this specific episode of The Perils of Donnie


First, a quick confession…

The old Lobsterman is NOT, and NEVER will be, a techie nor an aging nerd.

Good, that’s out of the way.

But, after a long weekend of reading and trying to digest the TRADE WARS; CHINA TARIFFS; and, the opera at HUAWEI, I join the others that are nervous about where this mess may end up, and its effects.

Watching Donald John Trump as he tries to control China through tariffs, as well as his bullying of our allies ! into compliance with his wishes is alarming.

Even an ancient economist like me realizes Trump’s action will force the Chinese into tech independence faster than expected and our allies won’t have any choice as they will have to deal with China.

Listen, in NO more way, am I condoning past/present practices, intellectual theft behavior and the on-going in-country draconic practices with their state-owned banks and feudal systems of the Chinese.

But, as we ALL know, the current president is setting barriers meant to block China’s national telecommunications champion, Huawei, from operating in the US and starve it of American technology as it builds networks across Planet Earth.

After a flurry of new government edicts, Huawei, will soon be entirely cut off from American-made technology.

By Labor Day, possibly, new Huawei phones will come without Google apps. And, American computer chip companies are cutting off supplies !!! that Huawei depends on for building fifth-generation, or 5G, wireless networks.

American intelligence officials and telecommunications executives and experts, in public and private statements, have begun to concede that the US will be operating in a world where Huawei and other Chinese telecom companies most likely control 40 to 60 percent of the networks over which businesses, diplomats, spies and citizens do business.

Yea, that caught my attention as well…

Among the United States’ closest allies, only Australia has banned Huawei from building its new networks; Japan has effectively done the same.

Britain and Germany, two of the most powerful members of the North Atlantic Treaty Organization, are hedging. Their politicians fear the job losses that would result as well as Chinese retaliation, and they believe there are elements of the network that Huawei could build without endangering national security.

ALL that comes under some serious effect, dramatic or NOT, on elements falling in critical high-technology fields like semiconductor manufacturing, 5G technology, artificial intelligence, and autonomous vehicles.

I’ve got to settle down a bit this morning…

Time for a trip to the Golden Arches!



Any contemplative person, especially one in the dark side of his 70s, will readily admit that LIFE isn’t fair.

Even in death.

News broke yesterday afternoon, that William Joseph Buckner had passed away at the young age of 69.

For the last 33 years of Buckner’s life, on more than one occasion that adage of LIFE proved be true, sometimes in the ugliest fashions.

Why you ask?

Because in the early morning of October 26, 1986, Bill Buckner’s life entered the Twilight Zone.

Buckner at the time was a member of the Boston Red Sox, most of the time playing first base.

It was Game 6 of the World Series against the New York Mets, and we’re in the bottom of the 10th inning.

The Red Sox had already blown a two-run lead.

In steps Mets batter, Mookie Wilson.

Suddenly, the axis of the universe stops rotating, as…

Two nights later the Mets won Game 7, extending to 68 years a Sox drought that wouldn’t die until it turned 86.

Buckner was chased out of Boston!

He came back to Fenway for a Sox encore, to cheers, in 1990, briefly, but after he retired he had to seek asylum in Idaho to forsake the maddening crowd.

He spoke later of a constant bitterness that filled him. And, something that is NOT offered up enough, his wife and family endured every horrific moment with him, year after year.

Twenty-two years of elegant baseball service, reduced to 22 seconds, the worst 22 seconds of his career…and his life.

Number 6…you were NOTHING but class!



This classic piece of presidential video must be rushed to a vault in the mountains of Nevada, for posterity.

The only thing missing is the 45th president in his Speedo, during the presentation.

It gets truly show-stopping with The Weave attempts to lift the 60-lbs trophy himself…

…at the 2:03 mark

Early stages of a hernia [for BOTH DJT and me]?

“Laughter is an instant vacation.” ~ Milton Berle

# To do
Write out the line further down that has "CC1(Br)C(Br)C1C(=O)O: -42.7".

# Input
=====
Reaction thermochemistry (computed, isolated molecules, 298.15 K, machine-learned potential, ±0.6 kcal/mol):

reaction: reaction enthalpy (kcal/mol) | Gibbs energy of reaction (kcal/mol)
CC1=CC1C(=O)O + methane, C ⇌ CC1=CC1C + formic acid, O=CO: 12.9 | 11.0
CC1=CC1C(=O)O + bromine, BrBr ⇌ CC1(Br)C(Br)C1C(=O)O: -42.7 | -30.4
C#CCC(C)(C)N(C)C + chlorine, ClCl ⇌ C#CCC(C)(CCl)N(C)C + hydrogen chloride, Cl: -27.7 | -26.9
C#CCC(C)(C)N(C)C + hydrogen, [H][H] ⇌ C=CCC(C)(C)N(C)C: -39.7 | -31.1
CC1CCCCNC1 + chlorine, ClCl ⇌ CC1(Cl)CCCCNC1 + hydrogen chloride, Cl: -34.5 | -33.6
CC1CCCCNC1 + chlorine, ClCl ⇌ CC1CNCCCC1Cl + hydrogen chloride, Cl: -31.4 | -30.7
C=Cn1ncnn1 + nitric acid, O[N+](=O)[O-] ⇌ C=Cn1nnc([N+](=O)[O-])n1 + water, O: -18.1 | -17.0
C=Cn1ncnn1 + water, O ⇌ OCCn1ncnn1: -9.8 | 1.4
=====

# Result
CC1=CC1C(=O)O + bromine, BrBr ⇌ CC1(Br)C(Br)C1C(=O)O: -42.7 | -30.4